The road to educational recovery

In November 2021, at the Society for Education and Training (SET) annual conference, David Russell, Chief Executive of the Education and Training Foundation (ETF), took part in a panel discussion on educational recovery, with guest speakers Professor Ken Spours from the UCL Institute of Education, and Bally Kaur, Research Lead at the Institute of Education at the University of Derby.

Together, they discussed the recent research into the harms and mitigations within the Further Education (FE) sector following the Covid-19 pandemic. Here David summarises the discussion and shares his highlights from the event.

Almost two years since the first case of Covid-19 was recorded, the SET Conference 2021 offered an opportunity to reflect on the pandemic’s impact on the FE sector, and to discuss possible pathways towards recovery.

Led by leading thinkers Bally Kaur and Professor Ken Spours, our session started with the discussion of Ken’s findings from his latest research, The impact of the Covid-19 pandemic on the Further Education sector and mitigating measures: a rapid review of the evidence, undertaken in November 2021 for the Department for Education (DfE) by the UCL Institute of Education. From his research, Ken highlighted six primary harms of the pandemic to the FE sector, which included: the vocational disruption of young people and adults, mental health and wellbeing, changes to modes of learning (such as assessments and qualifications), problematical transitions, and the overstressed and overstretched FE sector. We also discussed the inequalities experienced by disadvantaged young people, and the resurgence of youth unemployment, particularly for young people from minority backgrounds.

The pandemic’s impact on inequality

Our other guest speaker, Bally Kaur, had recently completed a doctoral study exploring the educational narratives of South Asian Muslim women in a socio-economically disadvantaged area of North Birmingham. She brought to the discussion a range of reflective questions, including: “How do we recover time?” And secondly: “Do we want to recover a time that wasn’t fit for purpose in the first place?” Bally’s poignant questions raised broader reflections on the harms and mitigations of certain groups who have been impacted more negatively than others. As she remarked: “Care work within the family network is often very gendered, such as raising a family or looking after older parents. I’m imagining a very exhausted humankind, posing as a workforce that’s holding our society together. How much do policymakers know of the lived experiences of FE students, their communities, their families, and often their complex migratory histories?” From Bally’s evidence, it became clear the pandemic has driven disparities within our society even wider: the social and developmental gaps could turn out to be more significant than the knowledge and skills gaps.

The power of the educational space

Another key topic for discussion that Bally raised was the power of the physical educational space and what its loss might mean for Further Education and Training: “The educational space is where students encounter difference and possibility, so our educational settings are a crucial space for the construction of identity. For students from ethnically diverse backgrounds, this space enables the construction of a hybrid identity, which acts as that crucial bridge between different environments.” As Bally argues, the educational space offers much more than simply learning in a classroom, it gives young people the agency and knowledge to navigate diverse environments. Online learning, whilst having many positive attributes, has not replaced this form of educational space. I believe this is a very profound observation, and one that needs wider recognition and discussion.

Recovery: social, economic, psychological and educational

Recovering from a pandemic will take a multi-faceted approach, but what do we actually mean by recovery? I believe there are at least four types of recovery that FE will play an integral part in addressing. The first is social recovery. As a sector, we will need to tackle the effects of isolation and loneliness, as well as job displacement and unemployment. Whilst we understand from the statistics that unemployment is currently quite low overall, this is very unevenly distributed and there has been a huge shift in job displacement.

Secondly, economic recovery. Most people are acutely aware of the economic challenges we face already, such as skill shortages and job vacancies. There is a tangible mismatch between the jobs that people have been doing and the jobs that employers are looking for, a high-profile example of this would be the UK’s high demand for HGV drivers. There is also the bigger economic recovery of public finances, which are now in an unprecedented state.

Thirdly, we must consider the needs of psychological recovery. The impact the pandemic has had on our population’s mental health and wellbeing cannot be underestimated. We have faced so many challenges, from the lockdowns (whether literal or self-imposed), to recovering from the psychological effects of illness or of bereavement. Another psychological challenge of the pandemic has been the effect of prolonged, low-level fear. For almost two years, people have been living with a level of fear and threat hanging over them; for themselves, for their loved ones, and for countless aspects of their lives which have been disrupted or affected.

## Crystal structures of Pr5Ga3 (calculated, from a machine-learned potential, ±7 meV/atom)

A) P4/ncc, 218.0 Å³ per formula unit, energy above the lowest 0 meV/atom; a = 7.934 Å, c = 13.856 Å; origin choice 2
   Pr (0.067, 0.588, 0.600): 5 Ga at 3.09–3.35 Å, 11 Pr at 3.29–4.31 Å
   Pr (0.250, 0.250, 0.723): 6 Ga at 3.10–3.82 Å, 8 Pr at 3.49–3.74 Å
   Ga (0.870, 0.130, 0.250): 1 Ga at 2.69 Å, 8 Pr at 3.09–3.19 Å
   Ga (0.250, 0.250, 0.499): 10 Pr at 3.10–3.82 Å

B) I4/mcm, 213.1 Å³ per formula unit, energy above the lowest 4 meV/atom; a = 12.085 Å, c = 5.836 Å
   Pr (0.219, 0.088, 0.000): 6 Ga at 3.14–3.38 Å, 11 Pr at 3.30–4.94 Å
   Pr (0.500, 0.000, 0.750): 10 Pr at 2.92–3.84 Å, 4 Ga at 3.09 Å
   Ga (0.659, 0.159, 0.000): 10 Pr at 3.09–3.38 Å
   Ga (0.000, 0.000, 0.750): 2 Ga at 2.92 Å, 8 Pr at 3.20 Å


## Crystal structures of SrCuPrGaO5 (±6 kJ/mol)

a) Cm, 118.7 Å³ per formula unit, energy above the lowest 16.5 kJ/mol
   Sr: 9 O at 2.46–3.20 Å
   Pr: 8 O at 2.33–3.05 Å
   Ga: 4 O at 1.81–1.93 Å
   Cu: 5 O at 1.91–2.44 Å
   O: 0 to 2 Ga at 1.81–1.93 Å, 0 to 2 Pr at 2.33–3.05 Å, 0 to 2 Sr at 2.46–3.20 Å, 0 to 2 Cu at 1.91–2.44 Å

b) Cc, 119.4 Å³ per formula unit, energy above the lowest 0.0 kJ/mol
   Sr: 9 O at 2.53–3.14 Å
   Pr: 8 O at 2.37–3.11 Å
   Ga: 4 O at 1.80–1.90 Å
   Cu: 5 O at 1.92–2.39 Å
   O: 0 to 2 Cu at 1.92–2.39 Å, 0 to 3 Pr at 2.37–3.11 Å, 0 to 4 Sr at 2.53–3.14 Å, 0 to 2 Ga at 1.80–1.90 Å


## Relaxed crystal structures (±1.2 kcal/mol per atom)

### Pr6Ge3S14
Space group P3 (No. 143), 23 atoms in the conventional cell
Cell: a = 10.184 Å, c = 5.720 Å
Pr ×3 at 0.3096 0.1016 0.7573
Pr ×3 at 0.0262 0.5660 0.2481
Ge ×1 at 0.0000 0.0000 0.1736
Ge ×1 at 0.3333 0.6667 0.6649
Ge ×1 at 0.6667 0.3333 0.5093
S ×3 at 0.1474 0.2277 0.0187
S ×3 at 0.1852 0.4383 0.5129
S ×1 at 0.0000 0.0000 0.5522
S ×1 at 0.3333 0.6667 0.0444
S ×3 at 0.4124 0.1695 0.2717
S ×3 at 0.9252 0.5018 0.7621
Volume 513.7 Å³ per formula unit, formation energy -928 kcal/mol

---

### Pr5SiGe2
Space group Amm2 (No. 38), 32 atoms in the conventional cell
Cell: a = 6.587 Å, b = 15.228 Å, c = 8.780 Å
Pr ×8 at 0.2517 0.3325 0.9997
Pr ×4 at 0.5000 0.3747 0.3760
Pr ×2 at 0.5000 0.0000 0.2485
Pr ×4 at 0.0000 0.1249 0.1253
Pr ×2 at 0.0000 0.0000 0.7501
Si ×4 at 0.5000 0.1957 0.1961
Ge ×2 at 0.5000 0.0000 0.6087
Ge ×4 at 0.0000 0.3043 0.3041
Ge ×2 at 0.0000 0.0000 0.3921
Volume 220.2 Å³ per formula unit, formation energy -139 kcal/mol

---

### Pr5Si2Ge
Space group I4/mcm (No. 140), 32 atoms in the conventional cell
Cell: a = 7.798 Å, c = 13.687 Å
Pr ×4 at 0.5000 0.5000 0.5000
Pr ×16 at 0.1765 0.6765 0.3530
Si ×8 at 0.8845 0.3845 0.0000
Ge ×4 at 0.5000 0.5000 0.2500
Volume 208.1 Å³ per formula unit, formation energy -136 kcal/mol
Same arrangement of atoms: Tb5Ni2Sb, Fe5B2P, Er5Ni2In

---

### Pr2TiGe2
Space group P-3m1 (No. 164), 5 atoms in the conventional cell
Cell: a = 4.023 Å, c = 9.185 Å
Pr ×2 at 0.3333 0.6667 0.1734
Ti ×1 at 0.0000 0.0000 0.5000
Ge ×2 at 0.3333 0.6667 0.6372
Volume 128.7 Å³ per formula unit, formation energy -56 kcal/mol


## Relaxed crystal structures (±5 kJ/mol per atom)

PrCoGe
Space group P4/nmm (No. 129), 6 atoms in the conventional cell, origin choice 2
Cell: a = 4.137 Å, c = 6.836 Å
Pr ×2 at 0.7500 0.7500 0.3139; neighbours 4 Co at 2.98 Å, 6 Ge at 3.05–3.44 Å, 8 Pr at 3.88–4.14 Å
Co ×2 at 0.7500 0.2500 0.0000; neighbours 4 Ge at 2.44 Å, 4 Co at 2.93 Å, 4 Pr at 2.98 Å

Finally, educational recovery. One of the greatest challenges that the FE sector faces is understanding and recovering what learners have lost. At the SET conference, Bally touched upon the loss of educational spaces that enabled self-identity, and Ken discussed the loss of more practical Further Education pathways, specifically apprenticeships and vocational subjects. Evidently, young people have missed lots of subject-specific teaching and learning, but there is a broader sense of loss in what is less measurable, such as life and study skills, and pro-social behaviours. Young people have missed out on guided education during a significant period of development where they’re not just learning things, but they’re learning how to learn, and how to become independent learners and functioning members of society.

All of the aforementioned aspects of recovery are within the province of the FE sector. We have a vital role to play in all of these facets of recovery, which are intrinsically linked with each other and with the wider complexities of the ongoing pandemic.

Positive reflections

In what can feel like a bleak dialogue of overwhelming challenges, it’s important to reflect on the encouraging range of effective practices that have kept the FE sector moving forwards. The pandemic has forced everyone to pause and reflect, including our learners, some of whom seem to have gained more clarity and intent on what to do with their lives, and are thinking more intentionally about their next steps into the future.

Furthermore, our teachers have become more creative, adaptive, and inclusive in their approach to virtual learning. They have been immensely challenged during this period of transformation, but positively so. Thanks to the digital spaces we have created, there has been an upsurge in professional exchange and virtual meetings that transcend geographical boundaries, where practitioners can share practice and problem-solving. Throughout the pandemic, SET saw a continued rise in membership numbers. This is a testament to the appetite for professional development and knowledge exchange, despite it being a time of great insecurity. This collaborative innovation is how the FE sector must continue to succeed.

Act local, think global

During our discussion, this idea of innovation through collaboration within FE and beyond was unanimously agreed upon as a way to address the various facets of recovery. As Ken said: “The FE sector has a unique contribution to make, but we can’t make it by ourselves. We have to work with others in the local space and step forward to collaborate with local government, employers, training providers or civil society organisations, to address the gaps and the losses discussed, so we can begin the process of building back better. Collaboration in the local space is key.”

One of the mantras of the current environment movement is to ‘Act local, think global’, which can be applied to FE as well. Collaboration in the local space is vital, as Ken confirmed, but also national collaboration. Across the public sphere, from health and social care, to housing and employment, there are agendas that cannot be fulfilled without that the active involvement of the FE and training system. In this sense, our sector’s role is more important than it’s ever been.